Tuesday, December 31, 2019

The piece is interrupted here by a table of results:
+++
## Crystal structures of MgY2Mn2S2O5 (calculated, ±1.9 kcal/mol)

A) Imm2, 169.3 Å³ per formula unit, relative energy 13.2 kcal/mol; a = 3.891 Å, b = 3.936 Å, c = 22.115 Å
   Y: 4 O at 2.24–2.59 Å, 5 S at 2.76–3.19 Å
   Mg: 5 O at 1.95–2.10 Å, 1 S at 2.63 Å
   Mn: 4 to 5 O at 1.89–1.99 Å, 0 to 1 S at 2.32 Å
   S: 0 to 1 Mn at 2.32 Å, 5 Y at 2.76–3.19 Å, 0 to 1 Mg at 2.63 Å
   O: 0 to 3 Mn at 1.89–1.99 Å, 0 to 2 Mg at 1.95–2.10 Å, 0 to 2 Y at 2.24–2.59 Å

B) Immm, 166.6 Å³ per formula unit, relative energy 0.0 kcal/mol; a = 3.833 Å, b = 3.879 Å, c = 22.410 Å
   Y: 4 O at 2.36–2.51 Å, 5 S at 2.88–2.90 Å
   Mg: 4 O at 1.94–2.07 Å
   Mn: 5 O at 1.94–2.05 Å, 1 S at 2.56 Å
   S: 1 Mn at 2.56 Å, 5 Y at 2.88–2.90 Å
   O: 2 Mn at 1.94–2.05 Å, 0 to 2 Y at 2.36–2.51 Å, 0 to 2 Mg at 1.94–2.07 Å

C) I-4m2, 193.5 Å³ per formula unit, relative energy 31.4 kcal/mol; a = 3.757 Å, c = 27.413 Å
   Y: 4 O at 2.17–2.23 Å, 4 S at 3.13 Å
   Mg: 4 S at 2.46 Å
   Mn: 5 O at 1.80–2.02 Å
   S: 2 Mg at 2.46 Å, 4 Y at 3.13 Å
   O: 2 Mn at 1.80–2.02 Å, 0 to 2 Y at 2.17–2.23 Å

---

## Crystal structures of MgY2Mo2Cl2O8 (±10 kJ/mol)

A) C2, 248.0 Å³ per formula unit, relative energy 0.0 kJ/mol; a = 12.080 Å, b = 5.897 Å, c = 7.109 Å, β = 101.6 °
   Y: 6 O at 2.17–2.47 Å, 2 Cl at 2.81–3.64 Å
   Mg: 4 O at 2.10 Å, 2 Cl at 2.53 Å
   Mo: 4 O at 1.76–1.92 Å
   Cl: 1 Mg at 2.53 Å, 2 Y at 2.81–3.64 Å
   O: 1 Mo at 1.76–1.92 Å, 0 to 1 Mg at 2.10 Å, 1 to 2 Y at 2.17–2.47 Å

B) C2, 239.1 Å³ per formula unit, relative energy 25.8 kJ/mol; a = 10.590 Å, b = 7.021 Å, c = 6.853 Å, β = 110.2 °
   Y: 6 O at 2.24–2.47 Å, 2 Cl at 2.85–2.97 Å
   Mg: 4 O at 2.10–2.15 Å, 2 Cl at 2.54 Å
   Mo: 4 O at 1.81–1.83 Å
   Cl: 1 Mg at 2.54 Å, 2 Y at 2.85–2.97 Å
   O: 1 Mo at 1.81–1.83 Å, 1 to 2 Y at 2.24–2.47 Å, 0 to 1 Mg at 2.10–2.15 Å

C) P1, 227.3 Å³ per formula unit, relative energy 25.1 kJ/mol; a = 5.506 Å, b = 6.791 Å, c = 6.850 Å, α = 64.8 °, β = 80.2 °, γ = 80.8 °
   Y: 5 O at 2.18–2.46 Å, 2 Cl at 2.84–3.31 Å
   Mg: 4 O at 1.97–2.14 Å, 1 Cl at 2.54 Å
   Mo: 5 O at 1.76–2.13 Å, 1 Cl at 2.60–2.73 Å
   Cl: 0 to 1 Mg at 2.54 Å, 1 Mo at 2.60–2.73 Å, 2 Y at 2.84–3.31 Å
   O: 1 to 2 Mo at 1.76–2.13 Å, 0 to 1 Mg at 1.97–2.14 Å, 0 to 2 Y at 2.18–2.46 Å

---

## Crystal structures of MgY2S4 (±5 kJ/mol)

1) Fd-3m, 169.6 Å³ per formula unit, energy above the lowest 1.8 kJ/mol; a = 11.071 Å
   Y: 6 S at 2.72 Å
   Mg: 4 S at 2.48 Å
   S: 1 Mg at 2.48 Å, 3 Y at 2.72 Å
2) Pca2_1, 149.0 Å³ per formula unit, energy above the lowest 0.0 kJ/mol; a = 12.564 Å, b = 7.496 Å, c = 12.653 Å
   Y: 6 to 7 S at 2.65–2.97 Å
   Mg: 6 S at 2.52–2.70 Å
   S: 1 to 2 Mg at 2.52–2.70 Å, 3 to 4 Y at 2.65–2.97 Å
3) Pnma, 169.6 Å³ per formula unit, energy above the lowest 12.4 kJ/mol; a = 13.374 Å, b = 7.823 Å, c = 6.484 Å
   Y: 6 S at 2.69–2.79 Å
   Mg: 4 S at 2.37–2.46 Å
   S: 1 Mg at 2.37–2.46 Å, 3 Y at 2.69–2.79 Å
4) Cmc2_1, 148.6 Å³ per formula unit, energy above the lowest 0.3 kJ/mol; a = 3.760 Å, b = 12.400 Å, c = 12.744 Å
   Y: 6 to 7 S at 2.68–2.97 Å
   Mg: 6 S at 2.52–2.62 Å
   S: 1 to 2 Mg at 2.52–2.62 Å, 3 to 4 Y at 2.68–2.97 Å
5) I-42d, 138.9 Å³ per formula unit, energy above the lowest 41.9 kJ/mol; a = 8.104 Å, c = 8.457 Å
   Y: 8 S at 2.68–3.08 Å
   Mg: 4 S at 2.58 Å
   S: 1 Mg at 2.58 Å, 4 Y at 2.68–3.08 Å
6) Pnma, 158.2 Å³ per formula unit, energy above the lowest 43.0 kJ/mol; a = 12.544 Å, b = 3.819 Å, c = 13.213 Å
   Y: 6 S at 2.64–2.80 Å
   Mg: 5 S at 2.54–2.62 Å
+++

Who's on First

Pasted in at this point: simulation data
<<<
Crystal structure (calculated, ±0.03 eV/atom)

Na5AlTi7P12O48
Space group P1 (No. 1), 73 atoms in the conventional cell
Cell: a = 8.484 Å, b = 8.682 Å, c = 14.702 Å, α = 73.65 °, β = 89.94 °, γ = 60.88 °
Na: neighbours 6 to 8 O at 2.31–2.69 Å
Ti: neighbours 6 O at 1.84–2.03 Å
Al: neighbours 6 O at 1.83–1.96 Å
P: neighbours 4 O at 1.50–1.55 Å
O: neighbours 1 P at 1.50–1.55 Å, 0 to 1 Ti at 1.84–2.03 Å, 0 to 2 Na at 2.31–2.69 Å, 0 to 1 Al at 1.83–1.96 Å
Volume 895.8 Å³ per formula unit, formation energy -2.833 eV/atom

Crystal structures (±3 kJ/mol per atom)

Na3YAlP3O12
Space group P1 (No. 1), 120 atoms in the conventional cell
Cell: a = 8.702 Å, b = 8.783 Å, c = 21.856 Å, α = 90.46 °, β = 90.18 °, γ = 119.63 °
Na: neighbours 6 to 9 O at 2.25–3.04 Å
Y: neighbours 6 to 7 O at 2.09–3.03 Å
Al: neighbours 5 to 6 O at 1.80–2.07 Å
P: neighbours 4 O at 1.50–1.58 Å
O: neighbours 1 P at 1.50–1.58 Å, 0 to 2 Y at 2.09–3.03 Å, 0 to 3 Na at 2.25–3.04 Å, 0 to 1 Al at 1.80–2.07 Å
Volume 242.0 Å³ per formula unit, formation energy -5630 kJ/mol

Na7ZnAl3P6O24
Space group P1 (No. 1), 123 atoms in the conventional cell
Cell: a = 8.602 Å, b = 8.603 Å, c = 21.012 Å, α = 89.52 °, β = 89.52 °, γ = 60.01 °
Na: neighbours 6 to 9 O at 2.28–3.05 Å
Al: neighbours 6 O at 1.80–2.01 Å
Zn: neighbours 6 O at 1.95–2.22 Å
P: neighbours 4 O at 1.50–1.56 Å
O: neighbours 1 P at 1.50–1.56 Å, 0 to 1 Zn at 1.95–2.22 Å, 1 to 3 Na at 2.28–3.05 Å, 0 to 1 Al at 1.80–2.01 Å
Volume 448.9 Å³ per formula unit, formation energy -10788 kJ/mol

Rb14Na3Al17Si31O96
Space group P1 (No. 1), 161 atoms in the conventional cell
Cell: a = 17.265 Å, b = 17.539 Å, c = 17.586 Å, α = 91.37 °, β = 118.96 °, γ = 119.02 °
Rb: neighbours 3 to 6 O at 2.54–3.27 Å
Na: neighbours 4 to 5 O at 2.26–2.88 Å
Al: neighbours 4 O at 1.68–1.80 Å
Si: neighbours 4 O at 1.56–1.67 Å
O: neighbours 0 to 2 Si at 1.56–1.67 Å, 0 to 2 Al at 1.68–1.80 Å, 0 to 1 Na at 2.26–2.88 Å, 0 to 2 Rb at 2.54–3.27 Å
Volume 3833.9 Å³ per formula unit, formation energy -47537 kJ/mol

RbNa2Al3Si3O13
Space group Pc (No. 7), 44 atoms in the conventional cell
Cell: a = 5.154 Å, b = 8.024 Å, c = 16.011 Å, β = 108.53 °
Rb ×2 at 0.8661 0.9641 0.2324; neighbours 8 O at 2.93–3.52 Å
Na ×2 at 0.7186 0.6790 0.9981; neighbours 7 O at 2.33–2.78 Å
Na ×2 at 0.2187 0.6637 0.4955; neighbours 7 O at 2.34–2.86 Å
Al ×2 at 0.2518 0.9043 0.9994; neighbours 4 O at 1.74 Å
Al ×2 at 0.6239 0.6039 0.3527; neighbours 4 O at 1.71–1.75 Å
Al ×2 at 0.9048 0.6008 0.6434; neighbours 4 O at 1.72–1.75 Å
Si ×2 at 0.7549 0.8859 0.4974; neighbours 4 O at 1.62 Å
Si ×2 at 0.4115 0.6173 0.1406; neighbours 4 O at 1.60–1.63 Å
Si ×2 at 0.1165 0.6158 0.8557; neighbours 4 O at 1.60–1.63 Å
O ×2 at 0.4363 0.7897 0.0911; neighbours 1 Si at 1.62 Å, 1 Al at 1.74 Å, 1 Na at 2.55 Å, 1 Rb at 2.97 Å
O ×2 at 0.2495 0.7836 0.9086; neighbours 1 Si at 1.62 Å, 1 Al at 1.74 Å, 1 Na at 2.53 Å, 1 Rb at 3.52 Å
O ×2 at 0.7564 0.7859 0.4098; neighbours 1 Si at 1.62 Å, 1 Al at 1.74 Å, 1 Na at 2.54 Å, 1 Rb at 3.39 Å
O ×2 at 0.9247 0.7767 0.5823; neighbours 1 Si at 1.62 Å, 1 Al at 1.74 Å, 1 Na at 2.53 Å, 1 Rb at 3.26 Å
O ×2 at 0.9198 0.9405 0.0012; neighbours 1 Si at 1.62 Å, 1 Al at 1.75 Å, 1 Na at 2.33 Å
O ×2 at 0.5593 0.6498 0.2434; neighbours 1 Si at 1.60 Å, 1 Al at 1.71 Å, 1 Rb at 3.01 Å
O ×2 at 0.0107 0.6589 0.7526; neighbours 1 Si at 1.60 Å, 1 Al at 1.72 Å, 1 Rb at 3.11 Å
O ×2 at 0.3459 0.5310 0.3810; neighbours 1 Si at 1.63 Å, 1 Al at 1.74 Å, 2 Na at 2.39–2.78 Å
>>>

Sometimes when you get to be my age you begin to believe all the hype that you are too old to ever do something you’ve never done before.
This thesis was supported when a Friend posted one of those lists on Facebook where you are supposed
to choose the activities that you haven’t tried.  There were only seven of the 24 listed that I hadn’t tried, because I’ve tried some things in my life. I also realized those seven things were things that I was never going to try.  Things like scuba diving, or sky diving or skinny dipping have always been on my list of things to successfully avoid doing until I die.
Then came my magical week of firsts.
It all started when  my husband and I ate outside at a restaurant on purpose.  You see, we don’t eat
outside. There are bugs and weather and wind and pollen there. But it was an exceptionally nice night, and I remarked casually that if there was ever a night for eating outside this was it.  Next thing I know my husband was asking the host if we could be seated outside, and there we were having a perfectly lovely dinner experience on the sidewalk of the restaurant.
During that very meal a second first occurred for me.  I ate the drippy grilled cheese sandwich I ordered
without spilling anything on my shirt.  This was more than just a first. It might have been a last. I sometimes, rarely, manage to eat a meal without spilling anything on my shirt, but it never happens when there is any drippy food on my plate.  
The streak continued the next day when I went into Target and only bought the item I went to the store
to purchase.  Yes, you heard me correctly. I did not purchase even one extra item. I don’t even have to tell you what an accomplishment that was.
Later that week, I was going to a work-related meeting in Turtle Creek.  I’ve been to Turtle Creek before
but I never went there from Allison Park, where my office is located, and the GPS took me on an entirely unfamiliar route.  When I left the meeting, I said to myself, “That was a pretty straight shot; I am sure I can get back without putting the GPS on.”  
Mind you, saying this was not new to me.  I say this kind of thing to myself all the time.  Then, I inevitably
take a wrong turn on my way back, and have to turn on the GPS after all. This time I really did drive back to my office by reversing the directions without turning on the GPS, or taking a wrong turn.  Another first.
But the best, brightest first of the week was still to come.
I sang “Lean on Me” backed up by the North Hills Harmony Line Chorus, a men’s barbershop choral group,
in a fundraising concert they were putting on for the non-profit organization for which I work.  It was an arrangement written by my husband, a Harmony LIne Chorus member.  
It was the first time I ever sang an a cappella solo  backed up by an entire chorus. I was the first woman
to ever sing with the Harmony Line Chorus. I never aspired to front a choral group, and I never, ever thought I would be the first woman - or person, for that matter- to do, well, anything.  
Sure, I was pretty terrified.  I didn’t want to let down the Chorus, or my husband, or my non-profit. 
As it turns out, the entire process was more rewarding than I thought possible.
I had the opportunity to work with a gifted conductor, and the kindest group of guys with whom you’d
ever hope to make music on a piece of music arranged by the talented Mr Rip.  They could not have been more welcoming and accommodating to me. I can't vouch for me but the chorus sounded great, and I sang the right words and notes at the right time. It was a thrill and an honor.
I can’t wait to see what new opportunities 2020 holds.

On This Day My Child Was Born

    It was February 13 th .  I was 8 ½ months pregnant and returning to work after my weekly gynecologist appointment. My doctor said he...